One line further down contains "ErF3". Quote it in full.

~~~
Mixtures of solids and their lowest-energy products at 0 K (calculated, from a machine-learned potential)

IrF3 + BF3: no products of lower energy found
HfBr4 + Rh: no products of lower energy found
3 MnO2 + Tc -> Mn3O4 + TcO2   -275 ± 19 kJ/mol
ErF3 + Ru: no products of lower energy found
8 CdS + 8 P2S3 -> P4S3 + P4S5 + 8 CdPS3   -329 ± 90 kJ/mol
PdBr2 + Pb -> Pd + PbBr2   -153 ± 8 kJ/mol
Y2Te3 + OsTe2: no products of lower energy found
Ga2Te3 + 6 Na -> 2 Ga + 3 Na2Te   -767 ± 40 kJ/mol
3 SbCl5 + 2 Re -> 2 ReCl3 + 3 SbCl3   -351 ± 40 kJ/mol
WCl4 + MnCl2: no products of lower energy found
~~~

ErF3 + Ru: no products of lower energy found